I think I like backreferences (sometimes)
By Bob Mesibov, published 01/12/2015 in Tutorials
Backreferences are part of the complicated and sometimes confusing world of regular expressions. The basic idea is this: you can substitute any part of a regular expression with a backslash followed by a number, so long as you surround the part to be substituted with round brackets. The command that processes the regular expression will 'remember' the part enclosed in round brackets by its number.
For an example, I'll do a regular expression search with grep (GNU grep 2.20) in the word list in /usr/share/dict/words on my Debian system. I'm going to use the '-E' option, so that grep can see patterns as extended regular expresssions (ERE) — more on that in a moment. What I'll look for is any word that contains 'ee' in 2 places:

Here grep looks for any word in the list that contains 'ee' followed by 1 or more characters (.+) followed by 'ee'. I've piped the result to head to get just the first 5 results.
If I surround the first occurrence of the repeated pattern 'ee' with round brackets and refer to it with the backreference '\1', the command can be simplified a little:

Without the -E' option, grep defaults to basic regular expressions (BRE) and to get the same result I'd have to escape both the rounded brackets and the '+' metacharacter:

...complicated and sometimes confusing...
A backreference can be used more than once in a pattern, too, as shown below. Here I'm looking for words that contain 3 separate occurrences of 'ss':

Single patterns
In an earlier Linux Rain article I explained how I built a tab-separated Australian gazetteer table, gazOz, in which the second field contains placenames. How many placenames are doubles, as in Wagga Wagga (New South Wales) and Nowa Nowa (Victoria)?
This command will find the doubled placenames, sort them alphabetically, uniquify them ignoring case, and count the total:

grep is here looking for a line that begins (^) with some combination of 1 or more letters ([[:alpha:]]+) followed by a space, followed by the same combination of letters (\1) followed by end-of-line ($). The first 5 results are:

And here are the first 5 doubled 'W' placenames:

Backreferences work with all characters, not just letters. The table gazOz has latitude and longitude in decimal degrees as fields 5 and 6. Here's a backreferenced command that looks for the same string of numbers after the decimal point in both latitude and longitude:

Note that the decimal point is escaped to prevent grep seeing it as 'any character', and that the '\s' is shorthand for a space or a tab.
Being an AWK enthusiast, I wouldn't use grep and backreferences for this job. For me it would simpler to tell AWK that fields are separated by a decimal point or a tab, then find the lines where the 4-digit number strings are the same:

=====
Calculated reaction enthalpies from bond strengths (isolated molecules, 298.15 K, bond dissociation enthalpies in kJ/mol, ±2 kJ/mol)

CC(=S)S(C)=O + Cl (hydrogen chloride) -> CCl (chloromethane) + CS(=O)C=S: ΔH 65 kJ/mol
  broken: C-C in CC(=S)S(C)=O 364, Cl-H in Cl (hydrogen chloride) 431
  formed: C-Cl in CCl (chloromethane) 350, C-H in CS(=O)C=S 380

COC(=O)CNC(=O)CC(N)=O + N (ammonia) -> NCC(N)=O + COC(=O)CNC=O: ΔH 66 kJ/mol
  broken: C-C in COC(=O)CNC(=O)CC(N)=O 366, N-H in N (ammonia) 449
  formed: C-N in NCC(N)=O 352, C-H in COC(=O)CNC=O 397

* * *

# Computed conformers of CCOc1cncc(N(C(C)=O)C(F)F)n1 (isolated molecules, atoms numbered as in the SMILES, hydrogens last, machine-learned potential, ±0.1 kcal/mol)

conformer,shape,ΔE (kcal/mol)
1,C1-C2-O3-C4 179°; C2-O3-C4-C5 -179°; C7-C8-N9-C10 -119°; C8-N9-C10-C11 9°; C8-N9-C13-F14 -68°,0.00
2,C1-C2-O3-C4 84°; C2-O3-C4-C5 178°; C7-C8-N9-C10 114°; C8-N9-C10-C11 -7°; C8-N9-C13-F14 67°,0.50
3,C1-C2-O3-C4 177°; C2-O3-C4-C5 -178°; C7-C8-N9-C10 44°; C8-N9-C10-C11 178°; C8-N9-C13-F14 -109°,1.55
4,C1-C2-O3-C4 -82°; C2-O3-C4-C5 179°; C7-C8-N9-C10 44°; C8-N9-C10-C11 177°; C8-N9-C13-F14 -108°,2.08
=====

A common exercise on online forums and regular expression websites is finding doubled words in a block of text, as in the sentence I went to to the market and and I bought a pie. Two equivalent commands to do this are shown here:

In both cases grep is searching for a single 'word'. That 'word' begins with 1 or more word elements (\w+) followed by a single space, followed by the same 1 or more word elements as a backreference. The 'word' search is specified for grep either by using the '-w' option or by beginning and ending the 'word' with the word boundary character '\b'.
Multiple patterns
Backreferences are especially handy when substituting text strings using sed, as in the example below. Notice that when interpreting backreferences, the round-bracketed expressions are numbered from left to right: '(dog)' is \1, '(bit a)' is \2 and '(man)' is \3.

I recently audited a list of names followed by a comma followed by a space followed by a year, as in 'A. Smith, 1900' and 'van der Heusen, 1883'. That was the correct format. Some of the lines were missing a comma, as in 'Jones 1900' and 'W. Yao and T. Wang 1983'. To fix these I ran the list through a sed command with backreferences. Examples:

In this command sed searches for a letter (first bit to be backreferenced), followed by zero or more spaces, followed by a numeral (second bit to be backreferenced). sed replaces this pattern with 'letter, numeral'.
Want more?
Backreferences are good for finding palindromes — strings that read the same forwards and backwards. I honestly can't remember ever needing to find a palindrome, but anyway, these two commands have found 6- and 7-letter palindromes in my word list:

Finally, for a very clear and thorough explanation of backreferences see
by regex guru Jan Goyvaerts.